Published: 13 May 2024
Addressing Mental Health in the workplace isn't exactly a walk in the park. For many, it remains a sensitive topic, one we'd rather sidestep than confront head-on. Yet, statistics show that 1 in 6 people report experiencing a common mental health problem (like anxiety and depression) in any given week in England. Whether these struggles stem from work pressures or personal life, they inevitably affect our performance on the job. So, why exactly is mental health crucial in the workplace? What signs should we watch for? And how can we foster a culture of positive well-being?

Why does Mental Health matter?

Firstly, we must recognise that mental health is universal—we all have it. The good news is that it's not always negative; we can enjoy good mental health too. Those days when we feel unstoppable, ready to conquer any obstacle the world throws our way—that's the positive mental state we're after. Just as our physical health fluctuates, so does our mental well-being. Acknowledging and discussing this openly in the workplace plays a vital role in nurturing the well-being of our teams.
Navigating through our daily challenges, both at work and in our personal lives can be demanding. Often, the pressures we face outside of work are unseen by our colleagues. Have we taken a moment to consider the myriad of emotions our coworkers might be dealing with? From financial worries and relationship strains to health concerns, there's a range of stresses people may be experiencing. Disregarding or downplaying these emotions can potentially escalate into more serious conditions like depression or severe anxiety.

## Crystal structure (calculated, from a machine-learned potential, ±3 kJ/mol per atom)

KSr2I5
Space group P2_1/c (No. 14), 32 atoms in the conventional cell
Cell: a = 9.850 Å, b = 8.894 Å, c = 14.241 Å, β = 90.04 °
K ×4 at 0.9946 0.5426 0.8288
Sr ×4 at 0.4975 0.5258 0.8206
Sr ×4 at 0.2485 0.5743 0.5049
I ×4 at 0.9604 0.6718 0.5923
I ×4 at 0.2769 0.3316 0.6817
I ×4 at 0.2652 0.8083 0.7819
I ×4 at 0.2766 0.9596 0.5018
I ×4 at 0.4587 0.1630 0.9012
Volume 311.9 Å³ per formula unit, formation energy -1471 kJ/mol

-----

## CaNdCrO4 polymorphs (calculated, from a machine-learned potential, ±1.1 kcal/mol)

a) I4mm, 85.7 Å³ per formula unit, relative energy 0.7 kcal/mol
   Ca: 9 O at 2.26–2.71 Å
   Nd: 9 O at 2.23–2.70 Å
   Cr: 6 O at 1.90–2.06 Å
   O: 2 Cr at 1.90 Å, 2 Nd at 2.51 Å, 2 Ca at 2.56 Å
   O: 1 Cr at 2.06 Å, 1 Ca at 2.26 Å, 4 Nd at 2.70 Å
   O: 1 Cr at 1.99 Å, 1 Nd at 2.23 Å, 4 Ca at 2.71 Å

b) Cmc2_1, 86.2 Å³ per formula unit, relative energy 0.0 kcal/mol
   Ca: 9 O at 2.25–3.14 Å
   Nd: 9 O at 2.27–3.16 Å
   Cr: 6 O at 1.92–2.07 Å
   O: 2 Cr at 1.92 Å, 2 Nd at 2.44–2.61 Å, 2 Ca at 2.46–2.68 Å
   O: 1 Cr at 1.99 Å, 3 Ca at 2.25–3.14 Å, 2 Nd at 2.69 Å
   O: 1 Cr at 2.07 Å, 3 Nd at 2.27–3.16 Å, 2 Ca at 2.69 Å

c) C2/m, 86.5 Å³ per formula unit, relative energy 0.1 kcal/mol
   Ca: 9 O at 2.28–3.11 Å
   Nd: 9 O at 2.26–3.19 Å
   Cr: 6 O at 1.93–2.03 Å
   Cr: 6 O at 1.92–2.03 Å
   O: 1 Cr at 2.03 Å, 3 Ca at 2.28–2.70 Å, 2 Nd at 2.32–3.19 Å
   O: 1 Cr at 2.03 Å, 3 Nd at 2.26–2.70 Å, 2 Ca at 2.41–3.11 Å
   O: 2 Cr at 1.92 Å, 2 Nd at 2.45–2.62 Å, 2 Ca at 2.46–2.69 Å

-----

Relaxed crystal structure (calculated, from a machine-learned potential, ±4 kJ/mol per atom)

Ba7U7O24
Space group P1 (No. 1), 38 atoms in the conventional cell
Cell: a = 6.128 Å, b = 10.617 Å, c = 10.650 Å, α = 70.17 °, β = 89.97 °, γ = 89.95 °
Ba ×1 at 0.0231 0.5886 0.6404; neighbours 11 O at 2.63–3.49 Å
Ba ×1 at 0.0067 0.1424 0.0960; neighbours 11 O at 2.63–3.29 Å
Ba ×1 at 0.4672 0.1321 0.6472; neighbours 11 O at 2.73–3.43 Å
Ba ×1 at 0.5394 0.3638 0.8543; neighbours 11 O at 2.72–3.50 Å
Ba ×1 at 0.5189 0.8747 0.3788; neighbours 12 O at 2.69–3.52 Å
Ba ×1 at 0.9749 0.9108 0.8536; neighbours 10 O at 2.63–3.28 Å
Ba ×1 at 0.9898 0.3600 0.4035; neighbours 11 O at 2.63–3.47 Å
U ×1 at 0.5003 0.7461 0.7545; neighbours 6 O at 2.12–2.20 Å
U ×1 at 0.4944 0.9923 0.0099; neighbours 6 O at 2.01–2.28 Å
U ×1 at 0.4999 0.2553 0.2463; neighbours 6 O at 2.12–2.23 Å
U ×1 at 0.5020 0.5028 0.4894; neighbours 6 O at 2.02–2.28 Å
U ×1 at 0.9995 0.9915 0.4949; neighbours 6 O at 1.98–2.24 Å
U ×1 at 0.0015 0.7472 0.2444; neighbours 6 O at 2.19–2.33 Å
U ×1 at 0.0060 0.5116 0.0047; neighbours 6 O at 1.98–2.25 Å
O ×1 at 0.9793 0.3799 0.9110; neighbours 1 U at 1.98 Å, 4 Ba at 2.63–3.50 Å
O ×1 at 0.9860 0.8386 0.4143; neighbours 2 U at 2.08–2.33 Å, 3 Ba at 2.90–3.29 Å
O ×1 at 0.2435 0.0865 0.8943; neighbours 1 U at 2.01 Å, 4 Ba at 2.63–3.36 Å
O ×1 at 0.2201 0.8648 0.6524; neighbours 2 U at 2.19–2.22 Å, 4 Ba at 2.79–3.41 Å
O ×1 at 0.2092 0.3662 0.1626; neighbours 2 U at 2.15–2.24 Å, 2 Ba at 2.88–2.97 Å
O ×1 at 0.2068 0.5938 0.3855; neighbours 2 U at 2.17–2.20 Å, 3 Ba at 2.77–3.52 Å
O ×1 at 0.3028 0.3852 0.6321; neighbours 1 U at 2.02 Å, 4 Ba at 2.72–3.18 Å
O ×1 at 0.2843 0.5891 0.8627; neighbours 2 U at 2.14–2.24 Å, 2 Ba at 2.86–2.88 Å
O ×1 at 0.2647 0.8945 0.1666; neighbours 2 U at 2.16–2.20 Å, 2 Ba at 2.69–2.94 Å
O ×1 at 0.2823 0.0940 0.3692; neighbours 2 U at 2.22–2.23 Å, 4 Ba at 2.71–3.47 Å
The article goes on here.

Spotting the signs

/*
Relaxed crystal structures (computed, ±0.05 eV/atom)

### Ni6AlGe
Space group P4/mmm (No. 123), 8 atoms in the conventional cell
Cell: a = 3.547 Å, c = 7.097 Å
Al ×1 at 0.5000 0.5000 0.0000
Ni ×1 at 0.0000 0.0000 0.0000
Ni ×1 at 0.0000 0.0000 0.5000
Ni ×4 at 0.0000 0.5000 0.2510
Ge ×1 at 0.5000 0.5000 0.5000
Volume 89.3 Å³ per formula unit, formation energy -0.380 eV/atom

### Dy3In5
Space group Cmcm (No. 63), 32 atoms in the conventional cell
Cell: a = 9.780 Å, b = 7.969 Å, c = 10.202 Å
Dy ×8 at 0.7051 0.5000 0.0000
Dy ×4 at 0.0000 0.6204 0.2500
In ×8 at 0.2161 0.2878 0.2500
In ×4 at 0.0000 0.0048 0.2500
In ×8 at 0.0000 0.3063 0.0462
Volume 198.8 Å³ per formula unit, formation energy -0.609 eV/atom

### Ni2YO4
Space group C2 (No. 5), 28 atoms in the conventional cell
Cell: a = 9.324 Å, b = 6.552 Å, c = 6.716 Å, β = 133.61 °
Y ×2 at 0.5000 0.2516 0.5000
Y ×2 at 0.5000 0.0036 0.0000
Ni ×4 at 0.7520 0.3744 0.2518
Ni ×4 at 0.0011 0.1252 0.7550
O ×4 at 0.5009 0.3436 0.8141
O ×4 at 0.3210 0.5780 0.2902
O ×4 at 0.0047 0.4053 0.3165
O ×4 at 0.1790 0.1710 0.2019
Volume 74.3 Å³ per formula unit, formation energy -2.083 eV/atom

* * *

Relaxed crystal structures (±0.07 eV per atom)

### KCrMo2O8
Space group C2/c (No. 15), 48 atoms in the conventional cell
Cell: a = 17.339 Å, b = 5.666 Å, c = 8.947 Å, β = 119.72 °
K ×4 at 0.5000 0.3250 0.7500; neighbours 8 O at 2.68–2.96 Å
Cr ×4 at 0.2500 0.2500 0.5000; neighbours 6 O at 1.94–1.98 Å
Mo ×8 at 0.3500 0.2251 0.2323; neighbours 4 O at 1.71–1.80 Å
O ×8 at 0.1788 0.0432 0.9239; neighbours 1 Mo at 1.80 Å, 1 Cr at 1.98 Å, 1 K at 2.96 Å
O ×8 at 0.0449 0.2165 0.6032; neighbours 1 Mo at 1.71 Å, 2 K at 2.87 Å
O ×8 at 0.2243 0.2816 0.6873; neighbours 1 Mo at 1.76 Å, 1 Cr at 1.94 Å
O ×8 at 0.3549 0.0574 0.6462; neighbours 1 Mo at 1.80 Å, 1 Cr at 1.96 Å, 1 K at 2.68 Å
Volume 190.8 Å³ per formula unit, formation energy -25.73 eV per formula unit

---

### CaRuN2
Space group P2_1/c (No. 14), 64 atoms in the conventional cell
Cell: a = 4.950 Å, b = 9.570 Å, c = 17.099 Å, β = 92.56 °
Ca ×4 at 0.7491 0.9975 0.4338; neighbours 6 N at 2.42–2.57 Å
Ca ×4 at 0.2479 0.5001 0.5596; neighbours 6 N at 2.41–2.63 Å
Ca ×4 at 0.7219 0.7357 0.3049; neighbours 6 N at 2.38–2.60 Å
Ca ×4 at 0.2112 0.7603 0.6804; neighbours 6 N at 2.30–2.67 Å
Ru ×4 at 0.7943 0.9890 0.1863; neighbours 5 N at 1.92–2.50 Å
Ru ×4 at 0.2695 0.5503 0.8135; neighbours 4 N at 1.93–1.99 Å, 1 Ru at 2.70 Å
Ru ×4 at 0.6756 0.7199 0.0546; neighbours 4 N at 1.90–1.98 Å
Ru ×4 at 0.2201 0.7324 0.9325; neighbours 5 N at 1.99–2.45 Å, 1 Ru at 2.70 Å
N ×4 at 0.8170 0.4922 0.2990; neighbours 2 Ru at 1.93–1.99 Å, 3 Ca at 2.38–2.45 Å
N ×4 at 0.3633 0.0020 0.7097; neighbours 2 Ru at 1.93–1.98 Å, 3 Ca at 2.48–2.56 Å
N ×4 at 0.8314 0.7497 0.4548; neighbours 2 Ru at 1.93–1.99 Å, 3 Ca at 2.43–2.60 Å
N ×4 at 0.2957 0.7498 0.5487; neighbours 2 Ru at 1.90–2.01 Å, 3 Ca at 2.31–2.45 Å
N ×4 at 0.7679 0.5232 0.0789; neighbours 3 Ru at 1.98–2.45 Å, 3 Ca at 2.42–2.57 Å
N ×4 at 0.2663 0.9488 0.9199; neighbours 2 Ru at 1.92–2.10 Å, 3 Ca at 2.44–2.63 Å
N ×4 at 0.7355 0.7900 0.1632; neighbours 2 Ru at 1.96–1.98 Å, 3 Ca at 2.41–2.67 Å
N ×4 at 0.2165 0.7502 0.8150; neighbours 3 Ru at 1.93–2.50 Å, 3 Ca at 2.30–2.52 Å
Volume 50.6 Å³ per formula unit, formation energy -0.45 eV per formula unit

---

### W2TeSeS2
Space group P3m1 (No. 156), 12 atoms in the conventional cell
Cell: a = 3.266 Å, c = 35.205 Å
Te ×1 at 0.6667 0.3333 0.3382; neighbours 3 W at 2.68 Å, 6 Te at 3.27 Å
*/

Promoting positive mental health is a collective responsibility, just as looking out for our colleagues is. It's not enough to brush off concerns with "HR will handle it" or "It's not my job as their manager." As colleagues and often friends, we owe it to each other to be vigilant. Here are some behaviours that might signal a colleague is struggling:
While these signs might manifest in anyone's life at some point, in the case of poor mental health, they often escalate rapidly, deviating significantly from their usual behaviours. Sometimes, these symptoms go unnoticed, underscoring the need for these discussions to be a regular part of workplace dialogue.

Simple ways to promote positive Mental Health

(calculated results from elsewhere)
'''
# Crystal structures (calculated, ±0.05 eV/atom)

NdAgAs2
Space group Pnma (No. 62), 16 atoms in the conventional cell
Cell: a = 20.853 Å, b = 3.994 Å, c = 4.036 Å
Nd ×4 at 0.1155 0.2500 0.7257; neighbours 8 As at 2.99–3.17 Å, 4 Ag at 3.44–3.46 Å, 4 Nd at 3.99–4.04 Å
Ag ×4 at 0.2498 0.7500 0.7256; neighbours 4 As at 2.74 Å, 4 Ag at 2.84 Å, 4 Nd at 3.44–3.46 Å
As ×4 at 0.1601 0.7500 0.2256; neighbours 4 Ag at 2.74 Å, 4 Nd at 2.99 Å
As ×4 at 0.0016 0.2500 0.2044; neighbours 2 As at 2.59 Å, 4 Nd at 3.06–3.17 Å
Volume 84.0 Å³ per formula unit, formation energy -0.925 eV/atom

NdAgAs2
Space group P2_1/m (No. 11), 8 atoms in the conventional cell
Cell: a = 4.036 Å, b = 3.994 Å, c = 10.430 Å, β = 91.08 °
Nd ×2 at 0.2632 0.7500 0.7691; neighbours 8 As at 2.99–3.17 Å, 4 Ag at 3.44–3.46 Å, 4 Nd at 3.99–4.04 Å
Ag ×2 at 0.7499 0.7500 0.4997; neighbours 4 As at 2.74 Å, 4 Ag at 2.84 Å, 4 Nd at 3.44–3.46 Å
As ×2 at 0.2409 0.7500 0.3202; neighbours 4 Ag at 2.74 Å, 4 Nd at 2.99 Å
As ×2 at 0.7955 0.7500 0.9969; neighbours 2 As at 2.59 Å, 4 Nd at 3.06–3.17 Å
Volume 84.1 Å³ per formula unit, formation energy -0.925 eV/atom

Ag2AsO2
Space group P1 (No. 1), 20 atoms in the conventional cell
Cell: a = 6.634 Å, b = 7.632 Å, c = 7.744 Å, α = 71.59 °, β = 65.99 °, γ = 67.89 °
Ag ×1 at 0.1826 0.5029 0.6496; neighbours 2 O at 2.40–2.53 Å, 1 Ag at 2.67 Å
Ag ×1 at 0.5770 0.6116 0.4514; neighbours 2 O at 2.33–2.50 Å, 1 Ag at 2.71 Å
Ag ×1 at 0.5695 0.2501 0.4834; neighbours 2 O at 2.31–2.70 Å, 2 Ag at 2.67–2.71 Å
Ag ×1 at 0.6008 0.1142 0.1711; neighbours 1 O at 2.37 Å
Ag ×1 at 0.5319 0.3614 0.8139; neighbours 2 O at 2.46–2.53 Å
Ag ×1 at 0.1933 0.1144 0.4670; neighbours 2 O at 2.24–2.60 Å, 1 Ag at 2.68 Å
Ag ×1 at 0.2517 0.4494 0.2343; neighbours 2 O at 2.24–2.52 Å, 1 Ag at 2.68 Å
Ag ×1 at 0.1973 0.1789 0.0920; neighbours 2 O at 2.36–2.38 Å
As ×1 at 0.7586 0.5402 0.0508; neighbours 3 O at 1.70–1.86 Å
As ×1 at 0.9103 0.9434 0.8959; neighbours 3 O at 1.70–1.80 Å
As ×1 at 0.4549 0.8723 0.8290; neighbours 3 O at 1.77–1.81 Å
As ×1 at 0.9353 0.8164 0.4393; neighbours 3 O at 1.73–1.87 Å
O ×1 at 0.5150 0.6249 0.9556; neighbours 2 As at 1.81–1.86 Å, 2 Ag at 2.52 Å
O ×1 at 0.8566 0.0897 0.6931; neighbours 1 As at 1.70 Å, 3 Ag at 2.24–2.70 Å
O ×1 at 0.2179 0.8658 0.7833; neighbours 2 As at 1.77–1.80 Å, 1 Ag at 2.60 Å
O ×1 at 0.9242 0.3571 0.9282; neighbours 1 As at 1.70 Å, 2 Ag at 2.38–2.40 Å
O ×1 at 0.8922 0.0484 0.3035; neighbours 1 As at 1.74 Å, 3 Ag at 2.31–2.37 Å
O ×1 at 0.8814 0.7259 0.8748; neighbours 2 As at 1.80 Å, 1 Ag at 2.53 Å
O ×1 at 0.6248 0.8436 0.5891; neighbours 2 As at 1.77–1.87 Å, 1 Ag at 2.50 Å
O ×1 at 0.9246 0.6892 0.2948; neighbours 1 As at 1.73 Å, 2 Ag at 2.24–2.33 Å
Volume 81.4 Å³ per formula unit, formation energy -0.651 eV/atom


Relaxed crystal structure (calculated, ±0.05 eV per atom)

### GdRu2
Space group Fd-3m (No. 227), 24 atoms in the conventional cell
Cell: a = 7.528 Å
Gd ×8; neighbours 12 Ru at 3.12 Å, 4 Gd at 3.26 Å
Ru ×16; neighbours 6 Ru at 2.66 Å, 6 Gd at 3.12 Å
Volume 53.3 Å³ per formula unit, formation energy -0.59 eV per formula unit
Same arrangement of atoms: ErCo2, LaAl2, ScAl2, HoIr2

---

Relaxed crystal structures (±5 kJ/mol per atom)

GdRu2Si2
Space group I4/mmm (No. 139), 10 atoms in the conventional cell
Cell: a = 4.164 Å, c = 9.534 Å
Gd ×2 at 0.5000 0.5000 0.5000; neighbours 8 Ru at 3.16 Å, 10 Si at 3.20–3.50 Å, 4 Gd at 4.16 Å
Si ×4 at 0.5000 0.5000 0.8672; neighbours 4 Ru at 2.36 Å, 1 Si at 2.53 Å, 5 Gd at 3.20–3.50 Å
'''

While Mental Health Awareness Week is a great initiative, fostering a culture of awareness shouldn't be confined to a single week. It should be woven into our everyday conversations and integrated into workplace policies. For more resources on mental health awareness, organisations like Mental offer valuable insights.
Remember, it's okay not to be okay. Let's start talking and support each other through these challenging times.